Write out the material below again, unchanged.

____________
## Relaxed crystal structures (computed, ±0.05 eV/atom)

BaZn2Sb2
Space group I4/mmm (No. 139), 10 atoms in the conventional cell
Cell: a = 4.328 Å, c = 14.383 Å
Ba ×2 at 0.0000 0.0000 0.0000; neighbours 8 Sb at 3.62 Å, 8 Zn at 4.20 Å, 4 Ba at 4.33 Å
Zn ×4 at 0.5000 0.0000 0.7500; neighbours 4 Sb at 2.73 Å, 4 Ba at 4.20 Å
Sb ×4 at 0.0000 0.0000 0.6344; neighbours 4 Zn at 2.73 Å, 4 Ba at 3.62 Å
Volume 134.7 Å³ per formula unit, formation energy -0.641 eV/atom

Ba3Sc4
Space group R-3m (No. 166), 21 atoms in the conventional cell
Cell: a = 5.929 Å, c = 24.835 Å
Ba ×3 at 0.0000 0.0000 0.0000; neighbours 8 Sc at 3.71–3.74 Å, 6 Ba at 4.10 Å
Ba ×6 at 0.6667 0.3333 0.7572; neighbours 10 Sc at 3.52–4.12 Å, 4 Ba at 3.78–4.10 Å
Sc ×6 at 0.3333 0.6667 0.8173; neighbours 7 Sc at 3.10–4.12 Å, 7 Ba at 3.73–4.12 Å
Sc ×6 at 0.3333 0.6667 0.9420; neighbours 4 Sc at 3.10–4.12 Å, 7 Ba at 3.52–3.71 Å
Volume 252.0 Å³ per formula unit, formation energy 0.400 eV/atom

BaSe3
Space group P-42_1m (No. 113), 8 atoms in the conventional cell
Cell: a = 7.243 Å, c = 4.203 Å
Ba ×2 at 0.5000 0.5000 0.0000; neighbours 12 Se at 3.33–3.69 Å
Se ×4 at 0.6924 0.8076 0.4870; neighbours 1 Se at 2.37 Å, 4 Ba at 3.33–3.40 Å
Se ×2 at 0.5000 0.0000 0.1725; neighbours 2 Se at 2.37 Å, 4 Ba at 3.69 Å
Volume 110.2 Å³ per formula unit, formation energy -1.271 eV/atom

BaSe
Space group Fm-3m (No. 225), 8 atoms in the conventional cell
Cell: a = 6.571 Å
Ba ×4 at 0.5000 0.0000 0.5000; neighbours 6 Se at 3.29 Å
Se ×4 at 0.5000 0.0000 0.0000; neighbours 6 Ba at 3.29 Å
Volume 70.9 Å³ per formula unit, formation energy -2.394 eV/atom


## Relaxed crystal structure (±0.03 eV/atom)

### BaSe
Space group Pm-3m (No. 221), 2 atoms in the conventional cell
Cell: a = 3.929 Å
Ba ×1 at 0.5000 0.5000 0.5000; neighbours 8 Se at 3.40 Å
Se ×1 at 0.0000 0.0000 0.0000; neighbours 8 Ba at 3.40 Å
Volume 60.7 Å³ per formula unit, formation energy -2.228 eV/atom

* * *

Numbers of O neighbours of Si, 41021 sites with O alone (computed, machine-learned potential)

neighbours  share
4           99%
other       1%

---

Median bond lengths in relaxed crystals

bond,neighbours,"average length, median (Å)","average length, middle 80% (Å)",crystals,example
Si(II)–O,3,1.75,1.69–1.77,5,Mg3SiO4
Sn(II)–O,3,2.12,2.04–2.17,52,Li14Sn9P16O56
Pb(II)–O,3,2.18,2.16–2.28,23,Ca2Pb3Si3O11

---

| bond | neighbours | average length, median (Å) | average length, middle 80% (Å) | crystals | example |
| --- | --- | --- | --- | --- | --- |
| Si(IV)–O | 6 | 1.79 | 1.75–1.81 | 26 | Ga4SiO8 |
| Ge(IV)–O | 6 | 1.88 | 1.85–1.92 | 161 | Na4CaGe3P6O24 |
| Sn(IV)–O | 6 | 2.03 | 2.01–2.08 | 269 | Na2ZrSnSiP2O12 |
| Pb(IV)–O | 6 | 2.16 | 2.13–2.23 | 31 | Li8PbO6 |

---

Reactions of solids, 0 K

SiO2 + Tm2O3 ⟶ Tm2SiO5   −0.64 ± 0.13 eV
K2Se + 3 ZnSe ⟶ K2Zn3Se4   −0.53 ± 0.3 eV
3 Rb2O + Er2O3 ⟶ 2 Rb3ErO3   −0.69 ± 0.2 eV
Si3N4 + CeN ⟶ CeSi3N5   −0.74 ± 0.3 eV
3 CsBr + ZnBr2 ⟶ Cs3ZnBr5   −0.57 ± 0.07 eV
LaN + NdN ⟶ LaNdN2   0.06 ± 0.14 eV
CuF2 + 2 CsF ⟶ Cs2CuF4   −0.72 ± 0.05 eV
4 MoO3 + Gd2O3 ⟶ Gd2Mo4O15   −2.10 ± 0.3 eV

---

Mixtures of solids and their lowest-energy products at 0 K

SiO2 + Al2O3 → Al2SiO5   -6 ± 13 kJ/mol
InI3 + 2 Rh → RhI3 + RhIn   -12 ± 11 kJ/mol
EuSe + W: no products of lower energy found
CrN + EuN: no products of lower energy found
2 NiO + U → 2 Ni + UO2   -616 ± 10 kJ/mol
RhF3 + PtF4: no products of lower energy found

---

Relaxed crystal structure (±0.03 eV/atom)

### SiO2
____________

## Relaxed crystal structures (computed, ±0.05 eV/atom)

BaZn2Sb2
Space group I4/mmm (No. 139), 10 atoms in the conventional cell
Cell: a = 4.328 Å, c = 14.383 Å
Ba ×2 at 0.0000 0.0000 0.0000; neighbours 8 Sb at 3.62 Å, 8 Zn at 4.20 Å, 4 Ba at 4.33 Å
Zn ×4 at 0.5000 0.0000 0.7500; neighbours 4 Sb at 2.73 Å, 4 Ba at 4.20 Å
Sb ×4 at 0.0000 0.0000 0.6344; neighbours 4 Zn at 2.73 Å, 4 Ba at 3.62 Å
Volume 134.7 Å³ per formula unit, formation energy -0.641 eV/atom

Ba3Sc4
Space group R-3m (No. 166), 21 atoms in the conventional cell
Cell: a = 5.929 Å, c = 24.835 Å
Ba ×3 at 0.0000 0.0000 0.0000; neighbours 8 Sc at 3.71–3.74 Å, 6 Ba at 4.10 Å
Ba ×6 at 0.6667 0.3333 0.7572; neighbours 10 Sc at 3.52–4.12 Å, 4 Ba at 3.78–4.10 Å
Sc ×6 at 0.3333 0.6667 0.8173; neighbours 7 Sc at 3.10–4.12 Å, 7 Ba at 3.73–4.12 Å
Sc ×6 at 0.3333 0.6667 0.9420; neighbours 4 Sc at 3.10–4.12 Å, 7 Ba at 3.52–3.71 Å
Volume 252.0 Å³ per formula unit, formation energy 0.400 eV/atom

BaSe3
Space group P-42_1m (No. 113), 8 atoms in the conventional cell
Cell: a = 7.243 Å, c = 4.203 Å
Ba ×2 at 0.5000 0.5000 0.0000; neighbours 12 Se at 3.33–3.69 Å
Se ×4 at 0.6924 0.8076 0.4870; neighbours 1 Se at 2.37 Å, 4 Ba at 3.33–3.40 Å
Se ×2 at 0.5000 0.0000 0.1725; neighbours 2 Se at 2.37 Å, 4 Ba at 3.69 Å
Volume 110.2 Å³ per formula unit, formation energy -1.271 eV/atom

BaSe
Space group Fm-3m (No. 225), 8 atoms in the conventional cell
Cell: a = 6.571 Å
Ba ×4 at 0.5000 0.0000 0.5000; neighbours 6 Se at 3.29 Å
Se ×4 at 0.5000 0.0000 0.0000; neighbours 6 Ba at 3.29 Å
Volume 70.9 Å³ per formula unit, formation energy -2.394 eV/atom


## Relaxed crystal structure (±0.03 eV/atom)

### BaSe
Space group Pm-3m (No. 221), 2 atoms in the conventional cell
Cell: a = 3.929 Å
Ba ×1 at 0.5000 0.5000 0.5000; neighbours 8 Se at 3.40 Å
Se ×1 at 0.0000 0.0000 0.0000; neighbours 8 Ba at 3.40 Å
Volume 60.7 Å³ per formula unit, formation energy -2.228 eV/atom

* * *

Numbers of O neighbours of Si, 41021 sites with O alone (computed, machine-learned potential)

neighbours  share
4           99%
other       1%

---

Median bond lengths in relaxed crystals

bond,neighbours,"average length, median (Å)","average length, middle 80% (Å)",crystals,example
Si(II)–O,3,1.75,1.69–1.77,5,Mg3SiO4
Sn(II)–O,3,2.12,2.04–2.17,52,Li14Sn9P16O56
Pb(II)–O,3,2.18,2.16–2.28,23,Ca2Pb3Si3O11

---

| bond | neighbours | average length, median (Å) | average length, middle 80% (Å) | crystals | example |
| --- | --- | --- | --- | --- | --- |
| Si(IV)–O | 6 | 1.79 | 1.75–1.81 | 26 | Ga4SiO8 |
| Ge(IV)–O | 6 | 1.88 | 1.85–1.92 | 161 | Na4CaGe3P6O24 |
| Sn(IV)–O | 6 | 2.03 | 2.01–2.08 | 269 | Na2ZrSnSiP2O12 |
| Pb(IV)–O | 6 | 2.16 | 2.13–2.23 | 31 | Li8PbO6 |

---

Reactions of solids, 0 K

SiO2 + Tm2O3 ⟶ Tm2SiO5   −0.64 ± 0.13 eV
K2Se + 3 ZnSe ⟶ K2Zn3Se4   −0.53 ± 0.3 eV
3 Rb2O + Er2O3 ⟶ 2 Rb3ErO3   −0.69 ± 0.2 eV
Si3N4 + CeN ⟶ CeSi3N5   −0.74 ± 0.3 eV
3 CsBr + ZnBr2 ⟶ Cs3ZnBr5   −0.57 ± 0.07 eV
LaN + NdN ⟶ LaNdN2   0.06 ± 0.14 eV
CuF2 + 2 CsF ⟶ Cs2CuF4   −0.72 ± 0.05 eV
4 MoO3 + Gd2O3 ⟶ Gd2Mo4O15   −2.10 ± 0.3 eV

---

Mixtures of solids and their lowest-energy products at 0 K

SiO2 + Al2O3 → Al2SiO5   -6 ± 13 kJ/mol
InI3 + 2 Rh → RhI3 + RhIn   -12 ± 11 kJ/mol
EuSe + W: no products of lower energy found
CrN + EuN: no products of lower energy found
2 NiO + U → 2 Ni + UO2   -616 ± 10 kJ/mol
RhF3 + PtF4: no products of lower energy found

---

Relaxed crystal structure (±0.03 eV/atom)

### SiO2